+++
Crystal structures (computed, ±0.03 eV per atom)

Y4Ti13Si2Sb2O28
Space group P1 (No. 1), 49 atoms in the conventional cell
Cell: a = 5.560 Å, b = 8.832 Å, c = 12.536 Å, α = 88.43 °, β = 79.92 °, γ = 75.14 °
Y ×1 at 0.0059 0.6857 0.4285; neighbours 6 O at 2.27–2.36 Å
Y ×1 at 0.5486 0.3266 0.4034; neighbours 7 O at 2.22–2.43 Å
Y ×1 at 0.9959 0.3115 0.5738; neighbours 6 O at 2.27–2.38 Å
Y ×1 at 0.4447 0.6720 0.5992; neighbours 7 O at 2.22–2.49 Å
Ti ×1 at 0.8831 0.5988 0.7492; neighbours 5 O at 1.92–2.06 Å, 1 Ti at 2.81 Å
Ti ×1 at 0.5982 0.3692 0.1267; neighbours 6 O at 1.95–2.24 Å, 1 Ti at 2.81 Å
Ti ×1 at 0.4189 0.3516 0.7293; neighbours 5 O at 1.88–2.08 Å, 1 Ti at 2.75 Å
Ti ×1 at 0.1170 0.3970 0.2526; neighbours 5 O at 1.92–2.05 Å, 1 Ti at 2.81 Å
Ti ×1 at 0.4022 0.6289 0.8751; neighbours 6 O at 1.95–2.23 Å, 1 Ti at 2.81 Å
Ti ×1 at 0.3248 0.9646 0.4284; neighbours 5 O at 1.92–2.62 Å, 1 Sb at 2.77 Å
Ti ×1 at 0.2010 0.7168 0.1535; neighbours 5 O at 1.92–2.54 Å, 1 Ti at 2.74 Å
Ti ×1 at 0.0016 0.9988 0.9995; neighbours 6 O at 1.89–2.26 Å
Ti ×1 at 0.5217 0.0317 0.1811; neighbours 5 O at 2.01–2.16 Å
Ti ×1 at 0.7997 0.2812 0.8501; neighbours 5 O at 1.92–2.52 Å, 1 Ti at 2.75 Å
Ti ×1 at 0.5828 0.6452 0.2728; neighbours 5 O at 1.89–2.08 Å, 1 Ti at 2.74 Å
Ti ×1 at 0.4852 0.9663 0.8177; neighbours 6 O at 2.01–2.82 Å
Ti ×1 at 0.6874 0.0303 0.5687; neighbours 5 O at 1.87–2.48 Å, 1 Sb at 2.71 Å
Si ×1 at 0.1800 0.3159 0.9774; neighbours 4 O at 1.61–1.67 Å
Si ×1 at 0.8213 0.6826 0.0238; neighbours 4 O at 1.61–1.67 Å
Sb ×1 at 0.0001 0.0171 0.2791; neighbours 1 O at 2.14 Å, 1 Ti at 2.77 Å
Sb ×1 at 0.0015 0.9754 0.7166; neighbours 1 O at 2.17 Å, 1 Ti at 2.71 Å
O ×1 at 0.7590 0.4117 0.2487; neighbours 3 Ti at 1.97–2.05 Å, 1 Y at 2.30 Å
O ×1 at 0.0964 0.4192 0.4064; neighbours 1 Ti at 1.92 Å, 3 Y at 2.29–2.43 Å
O ×1 at 0.8754 0.3937 0.9810; neighbours 1 Si at 1.65 Å, 2 Ti at 2.10–2.22 Å
O ×1 at 0.1997 0.1483 0.9182; neighbours 1 Si at 1.64 Å, 3 Ti at 2.07–2.52 Å
O ×1 at 0.9075 0.5767 0.5957; neighbours 1 Ti at 1.92 Å, 3 Y at 2.28–2.49 Å
O ×1 at 0.2392 0.5853 0.7544; neighbours 3 Ti at 1.97–2.06 Å, 1 Y at 2.30 Å
O ×1 at 0.8662 0.1468 0.4747; neighbours 2 Ti at 1.87–2.62 Å, 2 Y at 2.27–2.34 Å
O ×1 at 0.1207 0.8545 0.5304; neighbours 2 Ti at 1.96–2.48 Å, 2 Y at 2.27–2.36 Å
O ×1 at 0.8014 0.8513 0.0811; neighbours 1 Si at 1.64 Å, 3 Ti at 2.06–2.54 Å
O ×1 at 0.2438 0.9390 0.1280; neighbours 3 Ti at 2.05–2.24 Å, 1 Sb at 2.14 Å
O ×1 at 0.2485 0.3106 0.0969; neighbours 1 Si at 1.61 Å, 2 Ti at 2.05–2.23 Å
O ×1 at 0.9673 0.6303 0.2517; neighbours 3 Ti at 1.92–2.08 Å, 1 Y at 2.34 Å
O ×1 at 0.6293 0.8511 0.5095; neighbours 2 Ti at 1.89–2.14 Å, 2 Y at 2.27–2.31 Å
O ×1 at 0.7333 0.1498 0.0825; neighbours 3 Ti at 1.90–2.01 Å
O ×1 at 0.5973 0.6218 0.1074; neighbours 1 Si at 1.67 Å, 3 Ti at 2.07–2.24 Å
O ×1 at 0.1269 0.6072 0.0196; neighbours 1 Si at 1.65 Å, 2 Ti at 2.11–2.20 Å
O ×1 at 0.2650 0.8511 0.9134; neighbours 3 Ti at 1.89–2.01 Å
O ×1 at 0.7593 0.0596 0.8692; neighbours 3 Ti at 2.03–2.26 Å, 1 Sb at 2.17 Å
O ×1 at 0.3770 0.1469 0.4995; neighbours 2 Ti at 1.97–2.09 Å, 2 Y at 2.27–2.30 Å
O ×1 at 0.4349 0.2484 0.2573; neighbours 3 Ti at 1.92–2.13 Å, 1 Y at 2.22 Å
O ×1 at 0.5662 0.7476 0.7438; neighbours 3 Ti at 1.92–2.12 Å, 1 Y at 2.22 Å
O ×1 at 0.4054 0.3766 0.8948; neighbours 1 Si at 1.67 Å, 3 Ti at 2.08–2.23 Å
O ×1 at 0.4640 0.1285 0.6997; neighbours 3 Ti at 1.95–2.03 Å
O ×1 at 0.5500 0.4011 0.5875; neighbours 1 Ti at 1.88 Å, 3 Y at 2.32–2.42 Å
+++

Keep only the lines above with "Y4Ti13Si2Sb2O28".

Y4Ti13Si2Sb2O28